[Input]
'''
Computed reaction energies (gas phase, 298.15 K, machine-learned potential, ±0.6 kcal/mol):

{"reaction": "CC(O)=CCN + C=CC=C (1,3-butadiene) ⇌ CC1(O)CC=CCC1CN", "type": "Diels-Alder reaction with 1,3-butadiene", "reaction_enthalpy_kcal_per_mol": -34.8}
{"reaction": "CC(O)=CP(C)C + Br (hydrogen bromide) ⇌ CC(O)C(Br)P(C)C", "type": "addition of hydrogen bromide to the C=C bond", "reaction_enthalpy_kcal_per_mol": -8.2}
{"reaction": "CC(O)=CS + C=CC=C (1,3-butadiene) ⇌ CC1(O)CC=CCC1S", "type": "Diels-Alder reaction with 1,3-butadiene", "reaction_enthalpy_kcal_per_mol": -35.6}
{"reaction": "CC=C(C)Br + BrBr (bromine) ⇌ CC(Br)C(C)(Br)Br", "type": "addition of bromine to the C=C bond", "reaction_enthalpy_kcal_per_mol": -24.1}
{"reaction": "CC=C(C)[N+](=O)[O-] + Cl (hydrogen chloride) ⇌ CCC(C)(Cl)[N+](=O)[O-]", "type": "addition of hydrogen chloride to the C=C bond", "reaction_enthalpy_kcal_per_mol": -11.1}
{"reaction": "CCC(C)=CCCO + BrBr (bromine) ⇌ CCC(C)(Br)C(Br)CCO", "type": "addition of bromine to the C=C bond", "reaction_enthalpy_kcal_per_mol": -29.3}
{"reaction": "CCC=C(C)C(C)C + O (water) ⇌ CCC(O)C(C)C(C)C", "type": "addition of water to the C=C bond", "reaction_enthalpy_kcal_per_mol": -8.1}
{"reaction": "CCC=C(C)NC(C)=O + Br (hydrogen bromide) ⇌ CCCC(C)(Br)NC(C)=O", "type": "addition of hydrogen bromide to the C=C bond", "reaction_enthalpy_kcal_per_mol": -16.1}
{"reaction": "COC(=O)C(C)=CF + O (water) ⇌ COC(=O)C(C)C(O)F", "type": "addition of water to the C=C bond", "reaction_enthalpy_kcal_per_mol": -18.4}
{"reaction": "COC(C)=CSC + O (water) ⇌ COC(C)(O)CSC", "type": "addition of water to the C=C bond", "reaction_enthalpy_kcal_per_mol": -16.1}
{"reaction": "COC=C(C)B(O)O + [H][H] (hydrogen) ⇌ COCC(C)B(O)O", "type": "hydrogenation of the C=C bond", "reaction_enthalpy_kcal_per_mol": -22.3}
{"reaction": "COC=C(C)CC(C)=O + O (water) ⇌ COC=C(C)CC(C)(O)O", "type": "hydration of the carbonyl group", "reaction_enthalpy_kcal_per_mol": -6.0}

-----

## Bond lengths and angles (calculated, gas phase, atoms numbered as in the SMILES, hydrogens last)

### OCNc1cccc(Cl)c1

bond: length (Å)
- O1-C2: 1.415
- C2-N3: 1.433
- N3-C4: 1.394
- C4:C5: 1.400
- C5:C6: 1.384
- C6:C7: 1.393
- C7:C8: 1.384
- C8-Cl9: 1.733
- C8:C10: 1.390
- C10:C4: 1.398

angle: value (degrees)
- O1-C2-N3: 114.8
- C2-N3-C4: 120.2
- N3-C4-C5: 119.3
- N3-C4-C10: 121.9
- C5-C4-C10: 118.8
- C4-C5-C6: 120.6
- C5-C6-C7: 121.1
- C6-C7-C8: 117.8
- C7-C8-Cl9: 119.3
- C7-C8-C10: 122.4
- Cl9-C8-C10: 118.3
- C8-C10-C4: 119.4

### OCc1cccc(NCc2ccccc2)c1

bond: length (Å)
- O1-C2: 1.422
- C2-C3: 1.505
- C3:C4: 1.394
- C4:C5: 1.390
- C5:C6: 1.390
- C6:C7: 1.400
- C7-N8: 1.391
- N8-C9: 1.446
- C9-C10: 1.514
- C10:C11: 1.394
- C11:C12: 1.390
- C12:C13: 1.391
- C13:C14: 1.390
- C14:C15: 1.392
- C7:C16: 1.398
- C16:C3: 1.390
- C15:C10: 1.391

angle: value (degrees)
- O1-C2-C3: 112.9
- C2-C3-C4: 120.8
- C2-C3-C16: 119.6
- C4-C3-C16: 119.7
- C3-C4-C5: 119.5
- C4-C5-C6: 121.0
- C5-C6-C7: 119.8
- C6-C7-N8: 121.8
- C6-C7-C16: 118.9
- N8-C7-C16: 119.3
- C7-N8-C9: 120.3
- N8-C9-C10: 114.0
- C9-C10-C11: 119.4
- C9-C10-C15: 121.5

-----

Computed positions (Å), relaxed positions (Å), forces (eV/Å, ±0.009) and work on the way back, half of force times distance (eV), a distorted molecule. Atoms in the order of the SMILES, hydrogens last

## NCCC(=O)O/N=C\C1CC1

{"atoms": ["N", "C", "C", "C", "O", "O", "N", "C", "C", "C", "C", "H", "H", "H", "H", "H", "H", "H", "H", "H", "H", "H", "H"],
'''

[To do]
One line above contains "N3-C4-C5: 119.3". Quote it in full.

[Result]
- N3-C4-C5: 119.3

A question: Have you ever compared the flavour of a whole strawberry with that of a cut up strawberry?
I ask only because I think that something strange happens when you cut strawberries up. Somehow, with each knife cut, flavour leaks out. Which is possibly why, in my opinion at least, strawberry flavours are usually so hideously unsuccessful.
How has this revelation come to me? Well, this morning the lovely Farm Direct delivered some early season fresh strawberries, straight from Messers Wilkins farms in Tiptree in Essex. They looked more than succulent so I nicked a couple from the box and was rewarded with a burst of utter delicious succulence. So, I decided to have them for supper.
But instead of leaving them whole, I cut up most of those left in the pack (fortunately not all) and served them up – but, the magic had gone. They were juicy but flavourless – a blandish nothing-very-much… Weird. Where had the flavour gone?
Curious, and realising that I had not cut them all up, I went back and had another whole one – and, the magic was back. The slight shaprness, the sweetness, the depth of flavour – all of which had disappeared when they were cut up.
So, explain that, someone, will you? And is this just me or has anyone else found the same?….
jacquie broadway
Strawberries should only be ORGANIC, Supermarket, commercial strawberries are sprayed with fungicide/what everelse, this has to impair on the flavour, Commercial varieties are grown for impact, i.e. colour and appeal but are absolutely tasteless. Sugest you grow your own. Ours are just flowering in the sunshine! and will taste delicious xx Jacquie Broadway.
Odd you say that, but I often find the oposite!
Flavour seems to be inhanced if I cut them up. Maybe it was something to do with the knife you cut them up with?
Was it silver? Was it very sharp? I use stainless steel ones that are ultra sharp and think maybe a bluntish one would bruise the fruit rather than clean cut it, hence spoiling the flavour.
I’m no scientist and this is only a vague opinion!
Thank you both! Strawberries were organic and from direct-from-farm delivery – so definitely not supermarket! But I am suer that they were still no match for yours, Jacquie!!
They were cut with a sharp ceramic knife….. I would have thought that would have had less effect that a steel one..
Do you sugar yours when you have cut them up, Georgia, as that would bring out the flavour?
No I dont sugar British grown ones in season as they never seem to need it, but out of season and deffo ones from abroad( which I rarely buy) I do tend to add a bit of sugar.
Hmmm…. Baffled then!!